If the health of children spells out a nations future, India has reason to worry. The World Health Organization (WHO) estimated two years ago that an unhealthy environment is killing three million children under five all over the world, every year. One WHO expert has said that nearly four hundred and thirty thousand of those children are from India alone. Most could have been saved.
The problem has been building up even as poverty, the more widely worried about issue has already been taking its toll. Half of Indias children are malnourished and over 5000 children die every year in India from malnutrition and hunger.
But this article is about the degrading environment and childrens health. For most of us reading this, childhood was such fun. It was perhaps the sunshine of our lives. Many of us often pine to get back to its abandon and joy. We dreamt big dreams. We let our imagination run wild. We cried, laughed and enjoyed. That was life. Our parents and teachers watched us with pride and hope.
A 6 year old hit by cancer due to the deadly pesticide endosulfan, in Kerala. (File photo)
An increasingly hazardous environment for children has developed in major cities -- Mumbai, Calcutta, Delhi, Ahmedabad, Kanpur and Nagpur -- as they face severe air pollution problems. Twenty-three Indian cities with a population of over one million have dangerously high levels of pollution.
Indias capital, New Delhi has the highest number of children suffering from asthma. Vehicles and generator sets contribute to a high level of suspended particulate matter. As children breathe faster than adults, they take in more poisonous emissions from vehicle exhausts. In the last ten years, the consumption of asthma drugs has risen by 10%.
Arjun Anand, five year old nursery student at the Cambridge School in Noida has already figured out how pollution in the National Capital Region is affecting him and his smaller brother. Says he: Smoke burns our eyes. Even while traveling in the school bus, our eyes burn. Then when my brother walks on the street, the smoke goes straight at his face as he is shorter.
It is not just a dangerous external environment. There are hazards within our homes. Nearly 75 per cent of Indias population still relies on fuel that emits toxic pollutants like carbon monoxide, particulates and hydrocarbons. The situation is especially alarming in rural India where mothers and grandmothers work in smoky poorly ventilated kitchens with children beside them. The smoke comes from badly designed stoves that use wood, dung cakes and agriculture waste. This hurts both mother and child leading to acute respiratory, lung and eye diseases. A smoky kitchen could affect expecting mothers as it could lead to stillbirths or low birth weight. Indoor pollution is a major problem.
Little wonder that thousands of children in India have become victims of asthma. India has an estimated 20 million asthma patients, most of them children. Early exposure to chemicals, pesticides and smoke substantially increases a childs risk of contracting asthma.
Pesticides are another danger. India is one of the largest users of pesticide in the world. But in Punjab, traces of chemicals from pesticides have been found in tests on breast milk. For babies, breast milk is the most important source of nutrition.
A Greenpeace India study of over 800 children in the cotton growing states of Gujarat, Punjab, Maharashtra, Karnataka, Andhra Pradesh and Tamil Nadu showed that serious mental development disorders were related to pesticide exposure. Often, children are employed to spray pesticides in fields. Even small doses of pesticide were found to impact analytical abilities, motor skills, concentration and memory of children. Pesticides can cause biological changes in the body, triggering cancer in the process.
Children in India not only have to suffer diseases like malaria and typhoid but now have to battle new diseases like cancer. Dr Manoj Sharma, Associate Professor, Radiotherapy, Maulana Azad Medical College, New Delhi told India Together that he is now seeing an increasing number of children suffering from cancer than ever before. He attributes it to a degrading environment.
The common cancers among children in India today are of the brain, liver, bones, muscles and eyes, says Dr Sharma. He points out that in rural India children with cancer most often get diagnosed for some other ailment, not cancer. India has one of the largest undiagnosed childhood cancer populations, he says.
Arjun from Delhi is just five years old. Sonu, his father, who works as a daily wage labourer, struggles daily to keep the cancer treatment of his son going. He has already spent over 200 thousand rupees and wonders how long he can carry on. Nishant Garg who has cancer of the lymph nodes needs medicines worth around Rs. 6000 a day.
His parents consider themselves as lucky; Nishant has at least got a bed at the acclaimed All India Institute of Medical Sciences in New Delhi. Thousands of children are not even able to get in because of long waiting lists. Many do not get treated for want of hospitals; in other cases, parents can ill-afford the expensive treatment.
Toys with dangerous additives
Even toys are suspect. We love buying toys for our children. But beware of harmless looking toys! Many soft and chewable toys and baby bottles are made of recycled polyvinyl chloride commonly known as PVC that can affect the mental development of a child. It could also contain dangerous additives. Carcinogenic colours are used to give a bright look to toys, which could enter a child orally. Children explore the world around them. Children happily play with dirt and often put their fingers into their mouth. Or they chew whatever they get. In the process if the environment around is dirty, they run the risk of disease.
Environment hazards

Slum children, more danger
Slum children and children of other daily wage workers and vendors often suffer from varied ailments. Their immune system is tough, but it still cannot battle the continuous barrage of infections that come from contaminated water, poor drainage systems and unhygienic living surroundings. Poor sanitation and hygiene leads to children becoming victim to roundworms and hookworms. Other worms live on the nutrients in a childs stomach leading to malnourishment, retarded growth and a weakened immune system.
Noise pollution is another growing threat to these children who spend much of their time out in the open. Excessive noise affects every one, but children pay a greater price as they get affected earlier. Their ears are their audio-sensory windows to the world.
Mukesh Kumar Sahany is just seven but has to manage his familys vegetable stall in Varanasi alone. He does not mind it, but is worried about the noise and smoke he has to tolerate. The smoke and the noise is too much around me. I feel very bad because of this. I wish we lived in cleaner surroundings as it will otherwise affect our health, he says, with awareness.
Irritation, insomnia, poor performance and even hearing loss can result from noise overdose. Children may be affected by Noise Induced Hearing Loss, which has no cure. Noise can also lead to effects in blood pressure, disturb the digestive system and cause general fatigue.
Noise levels in Delhi are rising by the day. There are more than three million vehicles on the streets and 600 new vehicles hit the road everyday in the capital! Laws to regulate noise exist, but are hardly implemented.
Rural Punjab seeing unusual health complications due to excessive pesticide use (File photo)
Polluted rivers are another threat. In Kanpur, a few feet away from where water is pumped from the Ganga for drinking water supply, the city is dumping raw sewage! Students from the University of Michigan tested this water and found live cholera germs. Another nearby drain that flows into the Ganga comes from a TB hospital.
As many as 17 major drains empty into the Ganga at Kanpur.
But this does not deter thousands who converge everyday to take a bath in the sacred Ganga in Varanasi, the holy city. Here, raw sewage flows straight into the Ganga. Bathers are just a few feet away. Dead cattle floating in the Ganga is a common occurrence. Children frolic around unaware of the dangers that lurk in the waters. The devout even drink water from the Ganges.
In numerous villages around Varanasi, children suffer from skin rashes and other stomach ailments from polluted water. Ganga water as well as treated water has continued to carry traces of poison and chemicals. This sunk into the soil and affected the water table.
Thousands are cremated on a ghat in Varanasi from where unburnt wood, coal and sometimes, half burnt bodies are finding their way into the river. This one of the most polluted stretches on the ghats. In one instance, Instead of consigning it to the flames, a sadhus family decided to drown his body the midst of the Ganga hoping for immortality. As the shroud is tied with heavy stones, it sinks to the bottom. Many of those who tend the pyres are children. Slum children in Chitpur Basti, Varanasi are always suffering from some aliment or the other.
The scenario in other Indian slums is not different. Shekhpur in Kanpur district is typical of many villages in Uttar Pradesh. Children suffer from skin infections and worms in their stomach. Villagers attribute it to the effluent from various tanneries, industrial units and domestic sewage that have polluted the groundwater here and in many areas of Kanpur.
Considered nutritious, parents often feed fish to their children. But fish in heavily polluted rivers like the Yamuna can contain high levels of lead, mercury and other toxins.
The young garbage collectors
Scores of children in India live off garbage dumps. They scourge for any material they can sell like plastic and metal. But as they sift through, they sometimes cut themselves with broken glass or are even exposed to hazardous waste. Industrial waste may be toxic. Many choke on the smoke as the garbage is set on fire. As plastic burns, it releases dioxins, which is one of the most toxic substances known.
Bholu is just ten, but his earnings as a garbage picker helps his family avoid the reality of going to bed without dinner. He wants to play and laugh, but finds that life has trapped him with other realities. When we sift the garbage our hands and legs sometimes gets cut by broken glass. But if we do not work, how will our families eat? As we work in dirt, we also have a lot of health ailments, he says.
The threats seem endless. The impacts of a dysfunctional state of public sanitation in India are widely known, though change has not come. Nearly 70% of the Indian population does not have access to toilets. Nearly 70,000 tonnes of human waste lies in the open every day. It is the biggest contaminant of water. 600,000 die of diarrhea in India every year, most of them are children. Toilets cannot be built without political will. In rural India, girls drop out of senior school as there are no toilets and parents are hesitant to send them to school.
Shivmangal has rashes on his skin caused by the living conditions in the dirty Gonghi village, Unnao district, Uttar Pradesh. Unable to afford a doctor, his father has smeared burnt diesel oil on his wounds hoping it would cure him.
Harsha Satyakam, is bright, all of 10 years and a junior student at a private school in Noida, Uttar Pradesh. She is not from a poor family. Most children of my age are suffering from various diseases like tuberculosis, asthma and various types of cancers, she says.
WHO numbers, 2002-3
- Acute respiratory infections are the top killers. Around two million children under five each year
- Diarrhea, the second biggest child killer. Around 1.3 million children each year
- Malaria kills approximately one million children each year, mostly in sub-Saharan Africa
- Traffic accidents and drowning
Six major classes of environmental risks for children
- Air pollution indoor fuel usage, tobacco smoke, outdoors from traffic and industries
- Inadequate access to safe drinking water
- Poor hygiene and sanitation
- Disease vectors mosquitoes and worms
- Chemical hazards pollutants from unregulated industries, heavy traffic or toxic waste sites
- Unintentional injuries traffic, poisonings, falls, burns and drowning
- Washing hands with soap or ash before preparing food, before meals and after defecating
- Safe sanitary facilities, separate latrines for boys and girls
- Proper waste management, relocation of waste dumps away from human settlement
- Safe water storage in the home and simple treatment when water quality is in doubt
- Good ventilation in homes, improved cooking stoves and clean household fuels
- Screening doors, windows and eaves, along with the use of insecticide-treated mosquito nets
- Safer roads, regulated traffic and lowering speed limits (child injury and death from road accidents)
More information
The Healthy Environment for Children Alliance (HECA)
Few will disagree that healthy children brought up in healthy surroundings not only are a source of joy to everyone, but will be Indias greatest resource tomorrow. But environmental realities are further depriving our children of their childhood, in addition to poverty. Children work long hours in dingy conditions and on low wages just to keep their kitchen fires burning. They toil in hazardous jobs working with material that hurts and endangers them. The irony is this: what good is it to have a defense budget of over Rs.750 million rupees when we are not leaving behind a healthy environment for our children anyway?

Task.
One line further on contains "C#Cc1cc(/C=N/O)n[nH]1". Quote it in full.

Data.
/*
# Enthalpies of isomers, computed (gas phase, 298.15 K)

## C7H14OS (±0.4 kcal/mol)

isomer	ΔH relative to the lowest isomer listed (kcal/mol)
OC[C@H](S)CC1CCC1	16.2
C=C(C)C[C@H](CO)SC	10.6
CCC[C@H](CC=O)SC	3.0
CS[C@H](C=O)CC(C)C	0.0

## C8H16N2O3 (±0.6 kcal/mol)

isomer	ΔH relative to the lowest isomer listed (kcal/mol)
COC(=O)CNC(=O)NCC(C)C	7.3
CC(=O)OCNC(=O)NCC(C)C	0.0

## C14H25NO5S (±0.3 kcal/mol)

isomer	ΔH relative to the lowest isomer listed (kcal/mol)
CC(C)(C)[C@H]1CC[C@H]2C[C@H]([N+](=O)[O-])[C@@H](CS(C)(=O)=O)O[C@@H]21	3.6
CC(C)(C)[C@H]1CC[C@H]2C[C@@H]([N+](=O)[O-])[C@@H](CS(C)(=O)=O)O[C@H]21	2.2
CC(C)(C)[C@H]1CC[C@H]2C[C@H]([N+](=O)[O-])[C@@H](CS(C)(=O)=O)O[C@H]21	0.4
CC(C)(C)[C@H]1CC[C@H]2C[C@@H]([N+](=O)[O-])[C@H](CS(C)(=O)=O)O[C@@H]21	0.0

## C6H5N3O (±0.2 kcal/mol)

isomer	ΔH relative to the lowest isomer listed (kcal/mol)
C#Cc1cc(/C=N\O)n[nH]1	0.3
C#Cc1cc(/C=N/O)n[nH]1	0.0

## C5H6O2 (±0.3 kcal/mol)

isomer	ΔH relative to the lowest isomer listed (kcal/mol)
O=C=CC[C@H]1CO1	36.8
CC(=C=O)[C@H]1CO1	36.6
CC(=O)C(C)=C=O	0.0

## C8H7N3O2S (±0.2 kcal/mol)

isomer	ΔH relative to the lowest isomer listed (kcal/mol)
O/N=C/[C@H](c1cnoc1)c1nccs1	0.1
O/N=C\[C@H](c1cnoc1)c1nccs1	0.0

## C4H10ClNOSi (±0.18 kcal/mol)

isomer	ΔH relative to the lowest isomer listed (kcal/mol)
CO/C(C[SiH3])=N\CCl	4.7
CO/C(C[SiH3])=N/CCl	0.0

## C8H11NO3 (±0.5 kcal/mol)

isomer	ΔH relative to the lowest isomer listed (kcal/mol)
C#C[C@H]1[C@H](C(=O)O)CC[C@@H]1NO	71.0
CC(=O)C[C@H](CCC#N)C(=O)O	0.0

* * *

Computed effects of one substituent (gas phase, 298.15 K, machine-learned potential, ±2 kJ/mol)

Bond dissociation enthalpy

substituent	molecule	product	bond dissociation enthalpy (kJ/mol)
methoxycarbonyl	COC(=O)C(O)CN	COC(=O)[CH]O + [CH2]N	295
aminomethyl	NCC(O)CN	[CH2]N + NC[CH]O	332
fluoromethyl	NCC(O)CF	[CH2]N + O[CH]CF	339
2-hydroxyethyl	NCC(O)CCO	[CH2]N + O[CH]CCO	340
H	NCCO (ethanolamine)	[CH2]N + [CH2]O	342
hydroxymethyl	NCC(O)CO	[CH2]N + O[CH]CO	343
ethyl	CCC(O)CN	CC[CH]O + [CH2]N	345
chloro	NCC(O)Cl	[CH2]N + O[CH]Cl	354

substituent	molecule	product	bond dissociation enthalpy (kJ/mol)
4-aminophenyl	Nc1ccc(NC(=O)NCc2ccccc2)cc1	Nc1ccc([N]C(=O)NCc2ccccc2)cc1 + [H]	359
4-fluorophenyl	O=C(NCc1ccccc1)Nc1ccc(F)cc1	O=C([N]c1ccc(F)cc1)NCc1ccccc1 + [H]	380
benzyl	O=C(NCc1ccccc1)NCc1ccccc1	O=C([N]Cc1ccccc1)NCc1ccccc1 + [H]	425
allyl	C=CCNC(=O)NCc1ccccc1	C=CC[N]C(=O)NCc1ccccc1 + [H]	428
methoxymethyl	COCNC(=O)NCc1ccccc1	COC[N]C(=O)NCc1ccccc1 + [H]	435
fluoromethyl	O=C(NCF)NCc1ccccc1	O=C([N]CF)NCc1ccccc1 + [H]	437
H	NC(=O)NCc1ccccc1	[NH]C(=O)NCc1ccccc1 + [H]	450
methoxycarbonyl	COC(=O)NC(=O)NCc1ccccc1	COC(=O)[N]C(=O)NCc1ccccc1 + [H]	488

Proton affinity

substituent	molecule	product	proton affinity (kJ/mol)
acetoxy	CC(=O)OCOC(=O)CP(=O)(O)O	CC(=O)OCOC(=[OH+])CP(=O)(O)O	850
mercapto	O=C(CP(=O)(O)O)OCS	O=P(O)(O)CC(=[OH+])OCS	863
H	COC(=O)CP(=O)(O)O	COC(=[OH+])CP(=O)(O)O	867
vinyl	C=CCOC(=O)CP(=O)(O)O	C=CCOC(=[OH+])CP(=O)(O)O	873
tert-butyl	CC(C)(C)COC(=O)CP(=O)(O)O	CC(C)(C)COC(=[OH+])CP(=O)(O)O	879
cyclopropyl	O=C(CP(=O)(O)O)OCC1CC1	O=P(O)(O)CC(=[OH+])OCC1CC1	880

* * *

## Bonds broken and formed, computed (isolated molecules, 298.15 K, bond dissociation enthalpies in kJ/mol, ±3 kJ/mol)

CC(=O)OC(CO)NC(=O)c1ccccc1 + hydrogen peroxide (OO) → peracetic acid (CC(=O)OO) + O=C(NC(O)CO)c1ccccc1: ΔH -23.6 kJ/mol
  broken: O-C in CC(=O)OC(CO)NC(=O)c1ccccc1 361.0, O-O in hydrogen peroxide (OO) 209.5
*/

Answer.
C#Cc1cc(/C=N/O)n[nH]1	0.0